# Exercise
Give each line further down that contains "H5BO2F4".

# Given
/*
## Crystal structure (computed, from a machine-learned potential, ±0.05 eV/atom)

### H5BO2F4
Space group P2_1/c (No. 14), 48 atoms in the conventional cell
Cell: a = 6.588 Å, b = 9.615 Å, c = 6.934 Å, β = 95.51 °
B ×4 at 0.2959 0.3818 0.1479
H ×4 at 0.1970 0.5794 0.5808
H ×4 at 0.1006 0.7544 0.4576
H ×4 at 0.3376 0.7430 0.4931
H ×4 at 0.2178 0.4621 0.7631
H ×4 at 0.2853 0.4167 0.5588
O ×4 at 0.2112 0.7156 0.5432
O ×4 at 0.1857 0.4707 0.6221
F ×4 at 0.3974 0.4482 0.3063
F ×4 at 0.4133 0.2699 0.0903
F ×4 at 0.1093 0.3306 0.1964
F ×4 at 0.2629 0.4757 0.9937
Volume 109.3 Å³ per formula unit, formation energy -1.926 eV/atom
*/

# Solution
### H5BO2F4